# Relaxed crystal structures (calculated, ±0.05 eV/atom)

Ba15Fe7S25
Space group Pnma (No. 62), 188 atoms in the conventional cell
Cell: a = 41.762 Å, b = 9.512 Å, c = 12.613 Å
Ba ×4 at 0.0866 0.7500 0.5137; neighbours 8 S at 3.06–4.05 Å
Ba ×4 at 0.8138 0.2500 0.0842; neighbours 8 S at 3.13–3.47 Å
Ba ×8 at 0.2838 0.5155 0.7735; neighbours 9 S at 3.16–3.73 Å
Ba ×4 at 0.9759 0.7500 0.9538; neighbours 8 S at 3.01–3.36 Å
Ba ×8 at 0.5152 0.4731 0.1561; neighbours 9 S at 3.13–3.90 Å
Ba ×8 at 0.8155 0.0316 0.4013; neighbours 9 S at 3.14–3.98 Å
Ba ×8 at 0.3907 0.4862 0.6558; neighbours 9 S at 3.20–4.04 Å
Ba ×8 at 0.4061 0.9967 0.2926; neighbours 9 S at 3.23–4.08 Å
Ba ×4 at 0.7254 0.2500 0.5014; neighbours 8 S at 2.95–3.38 Å
Ba ×4 at 0.8874 0.7500 0.5610; neighbours 8 S at 3.04–4.11 Å
Fe ×4 at 0.5566 0.7500 0.5432; neighbours 4 S at 2.20–2.28 Å
Fe ×4 at 0.9707 0.2500 0.8407; neighbours 4 S at 2.18–2.30 Å
Fe ×4 at 0.8414 0.2500 0.6585; neighbours 4 S at 2.23–2.27 Å
Fe ×4 at 0.7342 0.2500 0.9505; neighbours 4 S at 2.21–2.34 Å
Fe ×4 at 0.3548 0.7500 0.4914; neighbours 4 S at 2.21–2.27 Å
Fe ×4 at 0.1709 0.2500 0.7906; neighbours 4 S at 2.19–2.27 Å
Fe ×4 at 0.5365 0.2500 0.8984; neighbours 4 S at 2.22–2.33 Å
S ×4 at 0.7067 0.7500 0.0754; neighbours 1 Fe at 2.27 Å, 5 Ba at 2.99–3.19 Å
S ×4 at 0.1636 0.2500 0.1599; neighbours 1 Fe at 2.26 Å, 6 Ba at 3.28–4.11 Å
S ×8 at 0.5375 0.5646 0.4483; neighbours 2 Fe at 2.25–2.28 Å, 5 Ba at 3.04–4.08 Å
S ×8 at 0.9391 0.9515 0.4372; neighbours 1 Fe at 2.22 Å, 5 Ba at 3.10–3.46 Å
S ×4 at 0.9074 0.7500 0.0283; neighbours 1 Fe at 2.21 Å, 5 Ba at 3.01–3.49 Å
S ×4 at 0.8321 0.2500 0.8325; neighbours 1 Fe at 2.23 Å, 5 Ba at 3.27–3.50 Å
S ×4 at 0.1909 0.2500 0.4455; neighbours 1 Fe at 2.24 Å, 5 Ba at 3.27–3.31 Å
S ×8 at 0.2393 0.9470 0.0205; neighbours 1 Fe at 2.21 Å, 5 Ba at 2.95–3.64 Å
S ×8 at 0.1357 0.5480 0.3927; neighbours 1 Fe at 2.24 Å, 5 Ba at 3.05–3.73 Å
S ×4 at 0.6328 0.2500 0.8291; neighbours 1 Fe at 2.19 Å, 5 Ba at 3.04–3.56 Å
S ×4 at 0.4909 0.2500 0.9929; neighbours 1 Fe at 2.25 Å, 5 Ba at 3.13–3.25 Å
S ×4 at 0.1365 0.7500 0.6956; neighbours 6 Ba at 3.10–3.47 Å
S ×4 at 0.0365 0.7500 0.7887; neighbours 1 Fe at 2.28 Å, 6 Ba at 3.28–4.05 Å
S ×4 at 0.7332 0.7500 0.7848; neighbours 6 Ba at 3.16–3.26 Å
S ×4 at 0.4333 0.2500 0.7803; neighbours 1 Fe at 2.18 Å, 5 Ba at 3.06–3.49 Å
S ×4 at 0.6092 0.7500 0.5323; neighbours 1 Fe at 2.20 Å, 5 Ba at 3.27–3.33 Å
S ×4 at 0.4366 0.7500 0.7548; neighbours 6 Ba at 3.10–3.39 Å
S ×8 at 0.1639 0.4369 0.8982; neighbours 2 Fe at 2.26 Å, 5 Ba at 3.13–4.04 Å
S ×4 at 0.4773 0.7500 0.2804; neighbours 2 Fe at 2.30–2.33 Å, 5 Ba at 3.35–3.79 Å
S ×4 at 0.2221 0.2500 0.7308; neighbours 2 Fe at 2.27–2.34 Å, 5 Ba at 3.38–3.65 Å
Volume 1252.6 Å³ per formula unit, formation energy -1.784 eV/atom

Co5SnB2O10
Space group Pmc2_1 (No. 26), 36 atoms in the conventional cell
Cell: a = 3.110 Å, b = 9.383 Å, c = 12.339 Å
Co ×2 at 0.0000 0.2291 0.4942; neighbours 6 O at 1.99–2.30 Å
Co ×2 at 0.5000 0.7704 0.2179; neighbours 6 O at 1.88–2.35 Å
Co ×2 at 0.5000 0.7623 0.7834; neighbours 6 O at 1.97–2.21 Å
Co ×2 at 0.5000 0.7626 0.4967; neighbours 6 O at 1.92–2.28 Å
Co ×2 at 0.0000 0.9849 0.3832; neighbours 6 O at 2.02–2.16 Å
Sn ×2 at 0.0000 0.5068 0.6161; neighbours 6 O at 2.04–2.10 Å
B ×2 at 0.0000 0.0294 0.1390; neighbours 3 O at 1.37–1.40 Å
B ×2 at 0.0000 0.4842 0.8619; neighbours 3 O at 1.36–1.40 Å
O ×2 at 0.5000 0.8522 0.3565; neighbours 4 Co at 1.88–2.02 Å

Give each line above that contains "unit".

Volume 1252.6 Å³ per formula unit, formation energy -1.784 eV/atom